== Given ==
____________
# Relaxed crystal structure (computed, ±0.05 eV/atom)

### Nd2AuAs3
Space group Cm (No. 8), 12 atoms in the conventional cell
Cell: a = 16.706 Å, b = 4.135 Å, c = 4.192 Å, β = 91.16 °
Nd ×2; neighbours 7 As at 2.96–3.82 Å, 2 Au at 3.01–3.19 Å, 6 Nd at 4.14–4.32 Å
Nd ×2; neighbours 7 As at 3.02–3.90 Å, 2 Au at 3.10 Å, 6 Nd at 4.14–4.32 Å
As ×2; neighbours 2 Au at 2.58–2.62 Å, 5 Nd at 3.03–3.82 Å
As ×2; neighbours 2 Au at 2.61 Å, 1 As at 2.62 Å, 5 Nd at 2.96–3.90 Å
As ×2; neighbours 1 As at 2.62 Å, 4 Nd at 2.97–3.02 Å
Au ×2; neighbours 4 As at 2.58–2.62 Å, 4 Nd at 3.01–3.19 Å
Volume 144.8 Å³ per formula unit, formation energy -1.016 eV/atom
____________

== Exercise ==
Give each line above that contains "the".

== Solution ==
Space group Cm (No. 8), 12 atoms in the conventional cell